The Attitude Lounge by Kodwo Brumpon: What next?


“If the palm beetle which lies in the drink is not drunk, then you who stand by should not be drunk.” – Akan Proverb

For years we have been digging, searching for whatever it was that we were searching for. Many of us do not really know what it was that we have been searching for. Nevertheless, we have finally hit rock-bottom. “We have crashed,” some would argue. Interestingly, instead of us pausing, re-thinking and re-strategising in order to rise from our fall, we are still digging. We are still taking decisions that are restricted mainly to the economic sphere of our society, instead of simultaneously employing a holistic approach to making positive changes in all spheres of society – namely the economic, socio-political and cultural spheres.

We may think ourselves smart and want to circumvent the progress procedure, but we need to understand that progress is never bestowed. We must create and curate it for ourselves. As the artist would say, we have to engage with it – talking about the difficult parts and the enduring difficult paths; touching other lives, often in ways that are wildly different from ours, but all the while with a luminous longing for the essential truth of dignifying the least among us.

Such is the creative impulse we need in our present situation. It is the fundamental basis of our shared citizenry. We are related to each other, even though the relationship is never simple. The philosopher would say “We are as poor as the poorest among us”. That is why we need to constantly ask “What else could possibly happen to make our situation even worse than we have it?” This is a typically rhetorical question, but it is one we need to answer if we truly desire to rebuild our nation.

Rebuilding our nation into a just and free society will be a complex and long-term process that requires our collective effort and sustained commitment from all Ghanaians, whether you live at home or abroad. We need to come together to carve a vision for ourselves, to curate the Ghanaian dream. And we need to allow it to fill our imaginations and shape our actions. This will serve as the inspirational shuttle on which we can hinge our dreams and aspirations; and as the vision hurtles to the highest heights, it will carry us along.

The article is interrupted here by numbers from a calculation:
Relaxed crystal structures (computed, ±5 kJ/mol per atom)

Ni21B6Sn2
Space group Fm-3m (No. 225), 116 atoms in the conventional cell
Cell: a = 10.527 Å
Ni ×48 at 0.5000 0.8317 0.8317
Ni ×32 at 0.1149 0.8851 0.8851
Ni ×4 at 0.0000 0.0000 0.5000
Sn ×8 at 0.2500 0.2500 0.2500
B ×24 at 0.0000 0.0000 0.2279
Volume 291.7 Å³ per formula unit, formation energy -805 kJ/mol

Ni20B6Sn3
Space group Fm-3m (No. 225), 116 atoms in the conventional cell
Cell: a = 10.621 Å
Ni ×48 at 0.3294 0.8294 0.5000
Ni ×32 at 0.6147 0.8853 0.1147
Sn ×8 at 0.2500 0.7500 0.7500
Sn ×4 at 0.5000 0.0000 0.5000
B ×24 at 0.5000 0.0000 0.2247
Volume 299.5 Å³ per formula unit, formation energy -813 kJ/mol

SrNi12B6
Space group R-3m (No. 166), 57 atoms in the conventional cell
Cell: a = 9.550 Å, c = 7.396 Å
Sr ×3 at 0.0000 0.0000 0.0000
Ni ×18 at 0.0000 0.6317 0.5000
Ni ×18 at 0.0905 0.9095 0.3689
B ×18 at 0.1423 0.2846 0.6238
Volume 194.7 Å³ per formula unit, formation energy -587 kJ/mol

Relaxed crystal structures (±0.05 eV/atom)

TaNiB2
Space group Pnma (No. 62), 16 atoms in the conventional cell
Cell: a = 6.037 Å, b = 3.087 Å, c = 8.142 Å
Ta ×4 at 0.6331 0.2500 0.8673; neighbours 9 B at 2.40–2.54 Å, 5 Ni at 2.69–3.01 Å, 6 Ta at 3.09–3.57 Å
Ni ×4 at 0.9983 0.7500 0.8838; neighbours 5 B at 2.03–2.16 Å, 4 Ni at 2.44–3.09 Å, 5 Ta at 2.69–3.01 Å
B ×4 at 0.6717 0.2500 0.1670; neighbours 2 B at 1.79 Å, 2 Ni at 2.03 Å, 5 Ta at 2.42–2.54 Å
B ×4 at 0.7430 0.2500 0.5753; neighbours 2 B at 1.79 Å, 3 Ni at 2.13–2.16 Å, 4 Ta at 2.40–2.47 Å
Volume 37.9 Å³ per formula unit, formation energy -0.663 eV/atom

---

Ta3Ni20B6
Space group Fm-3m (No. 225), 116 atoms in the conventional cell
Cell: a = 10.538 Å
Ta ×4 at 0.5000 0.0000 0.5000; neighbours 12 Ni at 2.56 Å, 6 B at 2.81 Å
Ta ×8 at 0.7500 0.7500 0.7500; neighbours 16 Ni at 2.45–2.88 Å
Ni ×32 at 0.3843 0.3843 0.6157; neighbours 3 B at 2.13 Å, 9 Ni at 2.44–2.62 Å, 1 Ta at 2.45 Å
Ni ×48 at 0.1718 0.6718 0.5000; neighbours 2 B at 2.07 Å, 9 Ni at 2.33–2.62 Å, 3 Ta at 2.56–2.88 Å
B ×24 at 0.5000 0.5000 0.7338; neighbours 8 Ni at 2.07–2.13 Å, 1 Ta at 2.81 Å
Volume 292.5 Å³ per formula unit, formation energy -0.373 eV/atom
Same arrangement of atoms: Er3Pd20Si6, Ce3Pd20P6, Gd3Pd20P6, Mn3Ni20B6

---

Ta2Ni21B6
Space group Fm-3m (No. 225), 116 atoms in the conventional cell
Cell: a = 10.469 Å
Ta ×8 at 0.2500 0.7500 0.2500; neighbours 16 Ni at 2.43–2.87 Å
Ni ×4 at 0.0000 0.0000 0.0000; neighbours 12 Ni at 2.52 Å
Ni ×32 at 0.3843 0.8843 0.1157; neighbours 3 B at 2.10 Å, 9 Ni at 2.42–2.61 Å, 1 Ta at 2.43 Å
Ni ×48 at 0.1704 0.6704 0.5000; neighbours 2 B at 2.05 Å, 10 Ni at 2.36–2.61 Å, 2 Ta at 2.87 Å
B ×24 at 0.5000 0.5000 0.7325; neighbours 8 Ni at 2.05–2.10 Å
Volume 286.8 Å³ per formula unit, formation energy -0.328 eV/atom
Same arrangement of atoms: Ti2Co21B6, Zr2Ni21B6, Er2Ni21B6, Ce2Ni21B6

-----

Polymorphs of Ca2Al4H14Si8O31 (computed, ±9 kcal/mol)

1) P1, 737.5 Å³ per formula unit, energy above the lowest 60.0 kcal/mol
   Ca: 5 to 7 O at 2.19–3.10 Å
   Al: 3 to 5 O at 1.70–2.05 Å
   Si: 3 to 5 O at 1.57–1.85 Å, 0 to 1 Si at 2.58 Å, 0 to 1 H at 1.45–1.49 Å
   H: 0 to 1 O at 0.97–1.02 Å, 0 to 1 Si at 1.45–1.49 Å
   O: 0 to 2 Si at 1.57–1.85 Å, 0 to 1 H at 0.97–1.02 Å, 0 to 2 Al at 1.70–2.05 Å, 0 to 2 Ca at 2.19–3.10 Å, 0 to 1 O at 1.46–1.51 Å
2) P1, 768.1 Å³ per formula unit, energy above the lowest 0.0 kcal/mol
   Ca: 6 to 8 O at 2.21–2.94 Å
   Al: 3 to 5 O at 1.68–1.98 Å
   Si: 3 to 5 O at 1.56–1.91 Å, 0 to 1 Si at 2.54 Å, 0 to 1 H at 1.46 Å
-- end --

We need a vision that forms the basis of our sensations and thereby serves a function in our lives. We need a vison that enlivens us to act with our lives and which we want to realise. It must be like a thirst that has to be quenched. That way, we will have no choice but to focus on satisfying the thirst. We will spend almost the whole span of our lives engrossed with activities that lead to realisation of the vision.

'''
## Relaxed crystal structure (computed, ±0.7 kcal/mol per atom)

### MgZnBi2TiO6
Space group Pm (No. 6), 11 atoms in the conventional cell
Cell: a = 5.527 Å, b = 6.560 Å, c = 5.545 Å, β = 111.48 °
Mg ×1 at 0.3247 0.0000 0.6731; neighbours 4 O at 1.90–2.01 Å
Ti ×1 at 0.6178 0.0000 0.3668; neighbours 4 O at 1.78–1.86 Å
Zn ×1 at 0.5418 0.5000 0.4524; neighbours 4 O at 1.90–2.03 Å
Bi ×2 at 0.0151 0.2834 0.0352; neighbours 3 O at 2.20–2.74 Å, 1 Bi at 2.84 Å
O ×1 at 0.8832 0.5000 0.7088; neighbours 1 Zn at 1.90 Å, 2 Bi at 2.20 Å
O ×1 at 0.3319 0.5000 0.0785; neighbours 1 Zn at 1.97 Å, 2 Bi at 2.20 Å
O ×1 at 0.9556 0.0000 0.5560; neighbours 1 Ti at 1.78 Å, 1 Mg at 1.90 Å
O ×1 at 0.5578 0.0000 0.0277; neighbours 1 Ti at 1.79 Å, 1 Mg at 1.92 Å
O ×2 at 0.4425 0.2045 0.4697; neighbours 1 Ti at 1.86 Å, 1 Mg at 2.01 Å, 1 Zn at 2.03 Å, 1 Bi at 2.74 Å
Volume 187.1 Å³ per formula unit, formation energy -464 kcal/mol
'''

And for a great many among us, it will be a ‘no-holds-barred’ arena when it comes to what we must do, should do and will do for attainment of the Ghanaian dream. We willl have to be fearless, but we should rest assured that our fearlessness will not go unnoticed. Our children and their children will see us, they will hear us – and most of all we will be appreciated, as many of us are beginning to appreciate the sacrifices made by some of our forefathers.


Beyond the curation of a vision, we need to – on a daily basis – promote equality and inclusivity wherever we find ourselves. As the adage goes, “practice makes perfect”. We need to start addressing systemic barriers to justice and freedom, such as discrimination based on ethnicity, gender, religion and socio-economic status.

We need to educate ourselves on the wonderfulness of the individual and learn to appreciate the different gifts and skills people have, and how we can energise them to use for our collective good. And then we need to go on and educate others to appreciate and accept diversity, so they can do away with the harmful stereotyping and biases they have of people outside their comfort zones.


For now, at least, we need to encourage self-reflection, to question our own behaviour and attitudes and work toward personal growth. This means all of us will have to help create a culture wherein people feel valued, understood and respected. We need to lead by example; we need to become role-models wherever we are. We need to engage in active listening with open minds and without judgment. That is, we need to create a safe environment where people can share their thoughts, feelings and experiences openly and without fear.

These suggestions are but a few. It’s a start, and so let’s get started…


Kodwo Brumpon is a partner at Brumpon & Kobla Ltd., a forward-thinking Pan African management consultancy and social impact firm driven by data analytics and with a focus on understanding the extraordinary potential and needs of organisations and businesses, to help them cultivate synergy that catapults them into strategic growth and certifies their sustainability.

Comments, suggestions and requests for talks and training should be sent to him at kodwo@brumponand